“With membership at new lows and no electoral wins to their name, it’s time for the Greens to ditch the malignant narcissist who’s presided over its decline.”

  • bloodfart@lemmy.ml
    5 months ago

    Wait, my vote for PSL won’t be counted for trump so how do I enable trump?

    I’m also literally talking about voting not staying home, so idk what you mean by showing up to vote.

    Pushing the democrats left has never worked in my lifetime and possibly ever. It’s especially dubious when the democrat candidate has carved out explicitly right wing dare I call them fascist positions on the border, Gaza and elsewhere.

    As I’ve said elsewhere, I’m a big hater of the greens. You don’t have to convince me that they’re a directionless triangulation meant to make money.

    • buddascrayon@lemmy.world
      5 months ago

      Pushing the democrats left has never worked in my lifetime and possibly ever.

      Several very progressive candidates are currently serving in Congress now. And Bernie Sanders is now on several powerful senate committees that have the influence to make real changes. But he needs backup. They all do. And neither the the green party nor the PSL are going to provide that. Because they have literally no one in any office in Washington.

Next comes simulation data. The piece continues afterwards.
=====
Crystal structure (computed, ±0.03 eV per atom)

### Na3Sc2Hf2P5SO24
Space group P1 (No. 1), 111 atoms in the conventional cell
Cell: a = 8.793 Å, b = 8.812 Å, c = 22.284 Å, α = 89.76 °, β = 89.78 °, γ = 60.10 °
Na: neighbours 6 to 8 O at 2.32–2.95 Å
Hf: neighbours 6 O at 1.97–2.19 Å
Sc: neighbours 6 O at 1.99–2.15 Å
P: neighbours 4 O at 1.51–1.55 Å
S: neighbours 4 O at 1.45–1.48 Å
O: neighbours 0 to 1 S at 1.45–1.48 Å, 0 to 1 Hf at 1.97–2.19 Å, 0 to 1 P at 1.51–1.55 Å, 0 to 2 Na at 2.32–2.95 Å, 0 to 1 Sc at 1.99–2.15 Å
Volume 498.9 Å³ per formula unit, formation energy -108.84 eV per formula unit

* * *

## Crystal structures (computed, machine-learned potential, ±0.7 kcal/mol per atom)

ZnNiTcO4
Space group Cm (No. 8), 28 atoms in the conventional cell
Cell: a = 10.615 Å, b = 5.635 Å, c = 5.961 Å, β = 123.21 °
Zn ×2; neighbours 6 O at 2.04–2.28 Å
Zn ×2; neighbours 4 O at 1.96–2.02 Å
Tc ×4; neighbours 6 O at 1.98–2.07 Å, 1 Tc at 2.47 Å
Ni ×2; neighbours 6 O at 2.02–2.15 Å
Ni ×2; neighbours 4 O at 1.91–1.99 Å
O ×2; neighbours 2 Zn at 1.99–2.11 Å, 2 Tc at 2.07 Å
O ×2; neighbours 1 Zn at 2.02 Å, 2 Tc at 2.07 Å, 1 Ni at 2.11 Å
O ×2; neighbours 1 Ni at 1.95 Å, 2 Tc at 1.99 Å, 1 Zn at 2.28 Å
O ×2; neighbours 2 Ni at 1.99–2.15 Å, 2 Tc at 2.00 Å
O ×4; neighbours 2 Zn at 1.96–2.04 Å, 1 Tc at 1.98 Å, 1 Ni at 2.02 Å
O ×4; neighbours 2 Ni at 1.91–2.02 Å, 1 Tc at 1.98 Å, 1 Zn at 2.05 Å
Volume 74.6 Å³ per formula unit, formation energy -240 kcal/mol

---

NiTeO3
Space group Pnma (No. 62), 20 atoms in the conventional cell
Cell: a = 5.935 Å, b = 7.452 Å, c = 5.183 Å
Ni ×4; neighbours 6 O at 2.06–2.19 Å
Te ×4; neighbours 3 O at 1.90–1.93 Å
O ×4; neighbours 1 Te at 1.90 Å, 2 Ni at 2.06 Å
O ×8; neighbours 1 Te at 1.93 Å, 2 Ni at 2.09–2.19 Å
Volume 57.3 Å³ per formula unit, formation energy -138 kcal/mol

---

NiTeO4
Space group P2_1/c (No. 14), 12 atoms in the conventional cell
Cell: a = 5.509 Å, b = 4.621 Å, c = 5.528 Å, β = 113.17 °
Ni ×2; neighbours 6 O at 2.03–2.06 Å
Te ×2; neighbours 6 O at 1.85–1.96 Å
O ×4; neighbours 1 Te at 1.85 Å, 2 Ni at 2.03–2.06 Å
O ×4; neighbours 2 Te at 1.95 Å, 1 Ni at 2.06 Å
Volume 64.7 Å³ per formula unit, formation energy -167 kcal/mol

---

NiTeO4
Space group P2/m (No. 10), 6 atoms in the conventional cell
Cell: a = 4.738 Å, b = 3.044 Å, c = 5.285 Å, β = 110.45 °
Ni ×1; neighbours 6 O at 2.04–2.16 Å
Te ×1; neighbours 6 O at 1.87–2.00 Å
O ×2; neighbours 1 Te at 1.87 Å, 2 Ni at 2.04 Å
O ×2; neighbours 2 Te at 2.00 Å, 1 Ni at 2.16 Å
Volume 71.4 Å³ per formula unit, formation energy -146 kcal/mol

---

NiTe6O13
Space group R-3 (No. 148), 120 atoms in the conventional cell
Cell: a = 10.092 Å, c = 18.795 Å
Ni ×6; neighbours 6 O at 2.04–2.14 Å
Te ×18; neighbours 4 O at 1.85–2.16 Å
Te ×18; neighbours 4 O at 1.86–2.20 Å
O ×18; neighbours 2 Te at 1.94–2.16 Å, 1 Ni at 2.14 Å
O ×18; neighbours 1 Te at 1.86 Å, 1 Ni at 2.04 Å
O ×6; neighbours 3 Te at 2.12 Å
O ×18; neighbours 2 Te at 1.85–2.20 Å
O ×18; neighbours 2 Te at 1.92–2.01 Å
Volume 276.3 Å³ per formula unit, formation energy -531 kcal/mol
Same arrangement of atoms: ZnTe6O13, CoTe6O13, MnTe6O13, FeTe6O13

---

Ni5Te2O12
Space group C2 (No. 5), 38 atoms in the conventional cell
Cell: a = 5.011 Å, b = 8.881 Å, c = 9.762 Å, β = 103.41 °
Ni ×2; neighbours 6 O at 2.00–2.11 Å
Ni ×4; neighbours 6 O at 2.03–2.15 Å
Ni ×2; neighbours 6 O at 2.02–2.09 Å
Ni ×2; neighbours 6 O at 1.86–1.95 Å
Te ×2; neighbours 6 O at 1.90–1.95 Å
Te ×2; neighbours 6 O at 1.91–1.94 Å
=====

      So yeah, your vote is as ineffective as if you didn’t bother voting. So I treat it as though you didn’t bother voting. But in the media you’re going to be part of that statistic that sits over to the side of the screen pointing out all the people who could have helped Kamala Harris win if she ends up losing to Trump. Which I really hope she doesn’t but this race is far closer than I would prefer. Which is why I am, quite frankly, very angry at people like you. Because instead of helping you give us sophistry.

      • bloodfart@lemmy.ml
        5 months ago

        Wow, those “progressive” (scare quotes to indicate that it’s your description, not that they’re not progressive, whatever that means) candidates must be really shifting the democrats left! Why I bet their presence on committees is causing the democrats to take very far left positions with regard to the genocide and the border!

        Oh, they’re not causing any such thing? The Harris campaign is shifting rightward to try and pick up trump voters?

        Must have been the wind and not over fifty years of party policy…

        If PSL or some other group needs people in Washington, how would you recommend they get them? Perhaps we could vote them in?

        Surely a vote towards getting those groups the people in Washington they need couldn’t be considered ineffective?

        But if my vote is so ineffective then why do the democrats need it? Surely they can get by without my weak, statistically insignificant, ineffective vote!

        I genuinely hope that there’s a huge third party turnout and the media does highlight it. How great would it be to have the democrats execute a real turn towards leftist policy because they know that they need those voters?

        If you really want to feel angry: I will personally probably never vote democrat again. That’s not a recent change, last time was ‘12 and even then I was avoiding specific figures like Biden. There’s still a chance that they could develop a little history of not baiting and switching on left policies and run a platform I’d be willing to support within my lifetime, but I don’t see it happening.

    • Socialist Mormon Satanist@lemmy.world
      5 months ago

      Dude, it’s not about the Greens. It’s that this sub hates all of us who aren’t voting for Harris. They’ll accuse of wanting Trump to win, of being trolls, etc.

      All because we aren’t voting for the Duopoly. Good to see another socialist voter!

      Stay strong, brother.